+++
Relaxed crystal structures (calculated, from a machine-learned potential, ±5 kJ/mol per atom)

Pr2NiGe3
Space group P-6m2 (No. 187), 6 atoms in the conventional cell
Cell: a = 4.223 Å, c = 8.142 Å
Pr ×2 at 0.0000 0.0000 0.7362
Ni ×1 at 0.3333 0.6667 0.5000
Ge ×1 at 0.3333 0.6667 0.0000
Ge ×1 at 0.6667 0.3333 0.5000
Ge ×1 at 0.6667 0.3333 0.0000
Volume 125.8 Å³ per formula unit, formation energy -436 kJ/mol

CuLa2BiS5
Space group Pnma (No. 62), 36 atoms in the conventional cell
Cell: a = 11.907 Å, b = 3.981 Å, c = 16.958 Å
La ×4 at 0.0335 0.7500 0.6740
La ×4 at 0.3740 0.7500 0.5969
Cu ×4 at 0.4067 0.7500 0.9974
Bi ×4 at 0.2993 0.7500 0.3624
S ×4 at 0.0113 0.7500 0.2017
S ×4 at 0.0851 0.7500 0.4248
S ×4 at 0.1062 0.7500 0.9689
S ×4 at 0.2658 0.7500 0.7656
S ×4 at 0.3076 0.7500 0.1125
Volume 200.9 Å³ per formula unit, formation energy -1348 kJ/mol

BaMgCuS2
Space group Pm (No. 6), 5 atoms in the conventional cell
Cell: a = 4.502 Å, b = 3.951 Å, c = 6.742 Å, β = 106.71 °
Ba ×1 at 0.7964 0.5000 0.5192
Mg ×1 at 0.4885 0.5000 0.9588
Cu ×1 at 0.2833 0.0000 0.1881
S ×1 at 0.0525 0.5000 0.1310
S ×1 at 0.3794 0.0000 0.7029
Volume 114.8 Å³ per formula unit, formation energy -586 kJ/mol

Ba3MgIrRuO9
Space group P-3m1 (No. 164), 30 atoms in the conventional cell
Cell: a = 5.742 Å, c = 14.148 Å
Ba ×2 at 0.6667 0.3333 0.0903
Ba ×2 at 0.3333 0.6667 0.5880
Ba ×2 at 0.0000 0.0000 0.7488
Mg ×1 at 0.0000 0.0000 0.0000
Mg ×1 at 0.0000 0.0000 0.5000
Ir ×2 at 0.3333 0.6667 0.3435
Ru ×2 at 0.6667 0.3333 0.8471
O ×6 at 0.3414 0.1707 0.5831
O ×6 at 0.6574 0.8287 0.0832
O ×6 at 0.9715 0.4857 0.7503
Volume 202.0 Å³ per formula unit, formation energy -3214 kJ/mol

Pd3YS4
Space group Pm-3n (No. 223), 16 atoms in the conventional cell
Cell: a = 6.616 Å
Y ×2 at 0.5000 0.5000 0.5000
Pd ×6 at 0.7500 0.5000 0.0000
S ×8 at 0.7500 0.7500 0.7500
Volume 144.8 Å³ per formula unit, formation energy -793 kJ/mol

TeO3
Space group Pnna (No. 52), 16 atoms in the conventional cell
Cell: a = 5.095 Å, b = 4.744 Å, c = 8.302 Å
Te ×4 at 0.7500 0.5000 0.0922
O ×4 at 0.8886 0.7500 0.2500
O ×8 at 0.9347 0.7842 0.5736
Volume 50.2 Å³ per formula unit, formation energy -368 kJ/mol

* * *

Relaxed crystal structures (±0.05 eV/atom)

### ErTiCo11
Space group Imm2 (No. 44), 26 atoms in the conventional cell
Cell: a = 4.657 Å, b = 8.322 Å, c = 8.300 Å
Er ×2 at 0.0000 0.0000 0.0063; neighbours 19 Co at 2.88–3.20 Å, 1 Ti at 3.12 Å, 2 Er at 4.66 Å
Ti ×2 at 0.0000 0.0000 0.6304; neighbours 13 Co at 2.30–2.83 Å, 1 Er at 3.12 Å
Co ×8 at 0.2479 0.2472 0.2519; neighbours 9 Co at 2.31–2.57 Å, 1 Ti at 2.61 Å, 2 Er at 3.12–3.20 Å
Co ×2 at 0.5000 0.0000 0.2262; neighbours 10 Co at 2.38–2.60 Å, 2 Er at 2.96 Å
Co ×2 at 0.5000 0.0000 0.7802; neighbours 8 Co at 2.41–2.62 Å, 2 Ti at 2.64 Å, 2 Er at 2.99 Å
Co ×4 at 0.0000 0.2835 0.4998; neighbours 9 Co at 2.38–2.66 Å, 1 Ti at 2.60 Å, 2 Er at 2.94 Å
Co ×2 at 0.0000 0.0000 0.3529; neighbours 1 Ti at 2.30 Å, 12 Co at 2.50–2.88 Å, 1 Er at 2.88 Å
Co ×4 at 0.5000 0.8578 0.4987; neighbours 11 Co at 2.37–2.88 Å, 2 Ti at 2.83 Å, 1 Er at 2.98 Å
Volume 160.8 Å³ per formula unit, formation energy -0.133 eV/atom

### La2Rh2Cd
Space group P4/mbm (No. 127), 10 atoms in the conventional cell
Cell: a = 7.635 Å, c = 3.939 Å
La ×4 at 0.1690 0.3310 0.5000; neighbours 6 Rh at 2.89–3.05 Å, 4 Cd at 3.45 Å, 7 La at 3.65–4.01 Å
Cd ×2 at 0.0000 0.0000 0.0000; neighbours 4 Rh at 2.97 Å, 8 La at 3.45 Å
+++

Repeat everything above word for word.

Relaxed crystal structures (calculated, from a machine-learned potential, ±5 kJ/mol per atom)

Pr2NiGe3
Space group P-6m2 (No. 187), 6 atoms in the conventional cell
Cell: a = 4.223 Å, c = 8.142 Å
Pr ×2 at 0.0000 0.0000 0.7362
Ni ×1 at 0.3333 0.6667 0.5000
Ge ×1 at 0.3333 0.6667 0.0000
Ge ×1 at 0.6667 0.3333 0.5000
Ge ×1 at 0.6667 0.3333 0.0000
Volume 125.8 Å³ per formula unit, formation energy -436 kJ/mol

CuLa2BiS5
Space group Pnma (No. 62), 36 atoms in the conventional cell
Cell: a = 11.907 Å, b = 3.981 Å, c = 16.958 Å
La ×4 at 0.0335 0.7500 0.6740
La ×4 at 0.3740 0.7500 0.5969
Cu ×4 at 0.4067 0.7500 0.9974
Bi ×4 at 0.2993 0.7500 0.3624
S ×4 at 0.0113 0.7500 0.2017
S ×4 at 0.0851 0.7500 0.4248
S ×4 at 0.1062 0.7500 0.9689
S ×4 at 0.2658 0.7500 0.7656
S ×4 at 0.3076 0.7500 0.1125
Volume 200.9 Å³ per formula unit, formation energy -1348 kJ/mol

BaMgCuS2
Space group Pm (No. 6), 5 atoms in the conventional cell
Cell: a = 4.502 Å, b = 3.951 Å, c = 6.742 Å, β = 106.71 °
Ba ×1 at 0.7964 0.5000 0.5192
Mg ×1 at 0.4885 0.5000 0.9588
Cu ×1 at 0.2833 0.0000 0.1881
S ×1 at 0.0525 0.5000 0.1310
S ×1 at 0.3794 0.0000 0.7029
Volume 114.8 Å³ per formula unit, formation energy -586 kJ/mol

Ba3MgIrRuO9
Space group P-3m1 (No. 164), 30 atoms in the conventional cell
Cell: a = 5.742 Å, c = 14.148 Å
Ba ×2 at 0.6667 0.3333 0.0903
Ba ×2 at 0.3333 0.6667 0.5880
Ba ×2 at 0.0000 0.0000 0.7488
Mg ×1 at 0.0000 0.0000 0.0000
Mg ×1 at 0.0000 0.0000 0.5000
Ir ×2 at 0.3333 0.6667 0.3435
Ru ×2 at 0.6667 0.3333 0.8471
O ×6 at 0.3414 0.1707 0.5831
O ×6 at 0.6574 0.8287 0.0832
O ×6 at 0.9715 0.4857 0.7503
Volume 202.0 Å³ per formula unit, formation energy -3214 kJ/mol

Pd3YS4
Space group Pm-3n (No. 223), 16 atoms in the conventional cell
Cell: a = 6.616 Å
Y ×2 at 0.5000 0.5000 0.5000
Pd ×6 at 0.7500 0.5000 0.0000
S ×8 at 0.7500 0.7500 0.7500
Volume 144.8 Å³ per formula unit, formation energy -793 kJ/mol

TeO3
Space group Pnna (No. 52), 16 atoms in the conventional cell
Cell: a = 5.095 Å, b = 4.744 Å, c = 8.302 Å
Te ×4 at 0.7500 0.5000 0.0922
O ×4 at 0.8886 0.7500 0.2500
O ×8 at 0.9347 0.7842 0.5736
Volume 50.2 Å³ per formula unit, formation energy -368 kJ/mol

* * *

Relaxed crystal structures (±0.05 eV/atom)

### ErTiCo11
Space group Imm2 (No. 44), 26 atoms in the conventional cell
Cell: a = 4.657 Å, b = 8.322 Å, c = 8.300 Å
Er ×2 at 0.0000 0.0000 0.0063; neighbours 19 Co at 2.88–3.20 Å, 1 Ti at 3.12 Å, 2 Er at 4.66 Å
Ti ×2 at 0.0000 0.0000 0.6304; neighbours 13 Co at 2.30–2.83 Å, 1 Er at 3.12 Å
Co ×8 at 0.2479 0.2472 0.2519; neighbours 9 Co at 2.31–2.57 Å, 1 Ti at 2.61 Å, 2 Er at 3.12–3.20 Å
Co ×2 at 0.5000 0.0000 0.2262; neighbours 10 Co at 2.38–2.60 Å, 2 Er at 2.96 Å
Co ×2 at 0.5000 0.0000 0.7802; neighbours 8 Co at 2.41–2.62 Å, 2 Ti at 2.64 Å, 2 Er at 2.99 Å
Co ×4 at 0.0000 0.2835 0.4998; neighbours 9 Co at 2.38–2.66 Å, 1 Ti at 2.60 Å, 2 Er at 2.94 Å
Co ×2 at 0.0000 0.0000 0.3529; neighbours 1 Ti at 2.30 Å, 12 Co at 2.50–2.88 Å, 1 Er at 2.88 Å
Co ×4 at 0.5000 0.8578 0.4987; neighbours 11 Co at 2.37–2.88 Å, 2 Ti at 2.83 Å, 1 Er at 2.98 Å
Volume 160.8 Å³ per formula unit, formation energy -0.133 eV/atom

### La2Rh2Cd
Space group P4/mbm (No. 127), 10 atoms in the conventional cell
Cell: a = 7.635 Å, c = 3.939 Å
La ×4 at 0.1690 0.3310 0.5000; neighbours 6 Rh at 2.89–3.05 Å, 4 Cd at 3.45 Å, 7 La at 3.65–4.01 Å
Cd ×2 at 0.0000 0.0000 0.0000; neighbours 4 Rh at 2.97 Å, 8 La at 3.45 Å